Our high school history classes covered the major battles and biggest events that shaped our history. But there are plenty of lesser-known events that have had significant impacts on our world that you may not know about.
In this series, we will bring some of these stories out of the footnotes of your history textbooks and onto center stage. Here are 18 of the most noteworthy historical events you probably never heard of.
The Defenestration of Prague – 1618
Did you know that we have a word in the English language that means “the act of throwing someone out a window with the intent to cause death”? Well, we do. That super-specific word is “defenestration.” One act of defenestration was the impetus to war. It was an event known as the Defenestration of Prague and it took place on May 23, 1618.

On this day, Protestant nobles tossed two Catholic officials out a window at Prague Castle. Although the Protestants intended to kill the Catholics, their plan failed when the unfortunate defenestratees landed in a pile of manure and survived. This incident, however, contributed to the start of the Thirty Years’ War.
The War of Jenkins’ Ear – 1739-1748
The Brits were itching for a fight with Spain in 1739 so they reached back eight years to an incident in which a captain of a British merchant ship, a man named Robert Jenkins, reported a bizarre incident to the British military. Jenkins claimed that his ship, the Rebecca, was stopped by the Spanish Coast Guard in April 1731. While searching the ship, Jenkins exchanged words with the Spaniards.

One of the Coast Guard officers took out his saber and sliced off one of Jenkins’ ears. At first, Jenkins got a shrug when he reported the ear slicing incident. But when the British Parliament needed an excuse to go to war with Spain, they suddenly acted outraged about the fate of Jenkins’ ear.
Henrietta Wood’s Court Case – 1878
An African-American woman born around 1818, Henrietta Wood was born into slavery in the American South. In 1844, the wife of her master, Jane Cirode, took Wood to Ohio, a free state. Four years later, Cirode registered Wood as a free woman. She supported herself by taking a job as a housekeeper in Cincinnati.

In 1853, Wood was abducted by a slave hunter, Zebulon Ward, who re-enslaved her again until slavery was abolished by the Emancipation Proclamation. Wood sued Ward in 1869 for lost wages and damages. And she won! A federal judge awarded her $2,500 – more than $60,000 in today’s dollars – which is the largest amount ever awarded in the United States as restitution for slavery.
The Cutter Incident – 1955
Not long after Jonas Salk developed the first successful polio vaccine, the U.S. government contracted with labs across the country to mass produce the vaccine to inoculate every child in the country. One lab, Cutter Laboratories in Berkeley, California, however, accidently produced about 120,000 doses of the vaccine that contained the live polio virus.

Of the 120,000 youngsters who received the vaccine, five died, 113 became paralyzed, 56 developed a severe polio that impacted their central nervous system, and 40,000 kids developed a milder form of the disease. After this, parents were understandably hesitant to vaccinate their children.
The Great Emu War (Spoiler Alert – the Emus Won) – 1932
The strange and bizarre Great Emu War of 1932 pitted the Australian military against an elusive, clever, and dodgy foe … a population of emus! The large, flightless birds experienced a baby boom in recent years. There were so many emus in Western Australia that they were destroying farm fields.

The Australian military armed soldiers with machine guns and sent them to eradicate the enemy emus. The birds proved to be a worthy adversary. They were quick, tricky, and smart. They eluded the soldiers and made the Australian military look like fools. So, who won the Great Emu War? I’ll give you a hint … it wasn’t the humans.
The Bristol Channel Tsunami – 1607
On January 30, 1607, the water levels in the Bristol Channel in the United Kingdom suddenly rose to unfathomable levels – more than 25 feet above sea level. Water breached earthen levees and flooded towns and villages along the coast in England and Wales. Homes, churches, and even entire villages were swept away.

An estimated 2,000 people were killed. The flooding also drowned thousands of livestock animals and destroyed more than 200 square miles of farm fields. The event became known as the Bristol Channel Tsunami although it is more likely that the flooding was caused by a storm surge.
The Tragic Death of the Father of the Greek Tragedy, Aeschylus – 458 BC
Often considered the father of the Greek tragedy, Aeschylus was a prolific playwright in Ancient Greece. He penned an estimated 90 plays, although only seven of them survived. In most of them, the main characters died in tragically ironic ways … the hallmark of the classic Greek tragedy. It should be no surprise, then, that Aeschylus’s death was bizarre, tragic, and ironic, too.

In 458 BC, Aeschylus was returning to his home in Sicily when, just outside the city, he was killed when an eagle dropped a tortoise onto his head! Eagles and other birds of prey often drop hard-shelled tortoises onto rocks to crack open their shells. The theory is that the not-so-eagle-eyed eagle mistook Aeschylus’s bald head for a big, shiny boulder.
Aimo Koivunen’s Meth-Fuel WWII Survival Run – 1944
On March 18, 1944, Finnish soldier Aimo Koivunen became separated from his unit while fleeing a Soviet attack above the Arctic Circle. He was exhausted and freezing, then he remembered the Pervitin in his pocket. The Finnish Army gave out Pervitin – basically pure methamphetamine – as an energy booster. Only Koivunen didn’t have just one dose. He had 30 … enough for his whole unit.

But Koivunen didn’t realize that, so he took all 30 tablets. Then he started skiing. Fast. And he didn’t stop for nearly three weeks. Fueled by the meth coursing through his system, Koivunen survived all that time alone in the Arctic without food or shelter. Much of it was a blacked-out blur, but when Koivunen reemerged in Finnish territory, he had covered more than 250 miles and weighed only 94 pounds. His heart rate, however, was still above 200 beats per minute.
The Lost Nuclear Bomb off Georgia – 1958
During a nighttime training exercise on February 5, 1958, the U.S. Air Force F-86 fighter plane crashed midair with a B-47 bomber. That bomber was carrying a functional nuclear weapon. Apparently, the Air Force wants their training exercises to be as realistic as possible.

The crew of the damaged bomber jettisoned the nuclear bomb, fearing that it would detonate if they crashed. Which probably would have happened. The nuclear bomb hit the water in Wassaw Sound off Georgia’s Tybee Island. And it is, by all accounts, still there! The Air Force searched for the functional nuclear bomb because … well, we can’t have functional nuclear bombs just lying around. But it was never found.
The Night the Sky Fell Down – 1833
The Leonid meteor showers occur every November, but every 33 years, the Earth passes through a comet tail during this time, which gives the Leonid an extra boost. One of those years fell on the evening of November 12 and 13, 1833. The exceptionally bright and prolific meteors filled the night sky … and struck terror in the hearts of people in North America.

People across the continent were convinced that the sky was falling, and that Judgement Day was at hand. It’s not hard to see why. An estimated 240,000 meteors fell during the nine-hour event, with as many as 100,000 per hour at its peak. People packed churches to pray for salvation. Even Joseph Smith, the founder of the Mormon religion, wrote that the meteors were a sign of the imminent second coming of Christ.
The Year of Four Emperors – 69
The year 69 AD was one of chaos and uncertainty in Ancient Rome. This period has accurately been called the Year of the Four Emperors because … duh! … there was a rapid succession of four emperors who all sat on the Roman throne, albeit for really short reigns. It started with Emperor Nero’s death, which kicked off a real-life game of thrones.

Galba took over as emperor, but his rival, Otho, was not happy about this. Otho plotted to have Galba assassinated so he could take the throne. Otho ruled for only a short time before Vitellius usurped him. Vitellius himself couldn’t hold onto the throne for very long. A powerful general with proven leadership skills named Vespasian, fresh off his victories in battle, marched into Rome and seized the throne, this time for keeps.
Shaanxi Earthquake – 1556
At an estimated 8.3 on the Richter scale, the Shaanxi Earthquake that struck China in 1556 may not have been the strongest one on record, but it is believed to be the deadliest. People living in the Shaanxi province during that time lived in homes carved into the sides of the mountains and reinforced with stones and bricks.

When the earthquake struck, it triggered devastating landslides that crushed or buried people living in the region. The quake leveled mountains, altered the course of rivers, and produced 60-foot-deep cracks and crevices in the earth. Sadly, more than 100,000 people were killed … roughly 60% of the province’s total population.
Jorg Jenatsch’s Assassination by an Axe-Wielding Bear – 1639
Jorg Jenatsch was a prominent political leader in Switzerland during the Thirty Year War who has recently been knighted by the monarchy as a thanks for his service to the country. To celebrate, Jenatsch hosted a lavish party in the town of Chur which, coincidentally, was holding a huge town carnival at the same time.

As Jenatsch’s party was in full swing, a group of carnival folks in costumes knocked on the door. The group’s leader, a man dressed as a bear, asked if they could join the party and the group was allowed in. But the bear produced an ax and proceeded to hack Jenatsch to pieces in front of his horrified guests in one of history’s strangest political assassinations. The bear’s true identity is unknown.
Pope Pius 11 Wrote Erotica – 1467
Before he became Pope Pius 11 on August 19, 1458, Aeneas Sylvius Piccolomini was a published author. One of his books is rather eyebrow raising, in light of his future career choice. That book, The Tale of Two Lovers, is quite salacious and full of erotic imagery.

The Tale of Two Lovers, which was first published in 1467, is one of the earliest novels written in the epistolary format – as a series of letters between two lovers. Spoiler alert … things really start to heat up as the romance progresses.
The St. Francis Dam Failure – 1928
The St. Francis Dam in California, designed by William Mulholland, experienced a catastrophic failure on March 12 and 13, 1928. The dam was constructed for the dual purpose of providing water and hydroelectric energy to the growing city of Los Angeles. But only two years after it was completed, something went horribly wrong.

When the dam failed, a massive wall of water swept through the Santa Clara River Valley, killing more than 450 people. The St. Francis Dam Disaster has been called one of the deadliest civil engineering failures in American history. The event led to changes in safety regulations, engineering practices, and inspection protocol for future infrastructure projects.
Mayor Anton Cermak Happily Took a Bullet for FDR – 1933
Chicago mayor Anton Cermak had joined President Franklin Roosevelt for a rally in Miami on February 15, 1933. Afterward, the two men sat chatting in a convertible parked on the street. Giuseppe Zangara, a disgruntled, unemployed, Italian immigrant with a history of mental illness, walked up and fired a gun at the president.

Instead of assassinating the president, Zangara struck Cermak and four others. En route to the hospital, the dying Cermak told President Roosevelt, “I am glad it was me instead of you.” That sentence was immortalized on Cermak’s gravestone.
Sir Nicholas Winton Rescues 669 Jewish Children During the Holocaust – 1939
British businessman Sir Nicholas Winton, who was born to Jewish parents, hatched a brazen secret plan to rescue Jewish children from Czechoslovakia in 1939 as Europe teetered on the cusp of World War II. His “Operation Kindertransport” helped save the lives of 669 children who were slated for the Concentration Camps.

In addition to arranging for the youngsters to be transported to England, Winton also worked to secure foster homes for them. He kept his activities secret from everyone, including his own wife. She learned about his heroic achievements years later when she discovered a scrapbook and other documents detailing his rescue missions.
Dashrath Manjhi Proved You Can Move Mountains – 1960-1982
Gehlaur, the rural village in eastern India where Dashrath Manjhi lived, was a short distance from the nearest city as a crow flies, but on foot, the journey required one to take a 35-mile route around a mountain. When Manjhi’s wife died because she couldn’t get to a hospital in time, the poor but determined laborer vowed to improve access to the larger city.

With nothing more than a chisel and a hammer, Manjhi attacked the mountain that stood in the way. For the next 22 years, he worked alone using rudimentary tools to carve a path through the mountain. His path, which is 360-feet long and 30-feet wide, turned the once 35-mile journey around the mountain into a 15-minute walk.

== Request ==
Copy the lines below from the one with "-1.601 -2.063" on.

== Material ==
+++
Geometry (calculated, gas phase, Å, at the energy minimum)

**C=C[C@@H](OC/C=C/N(C)C)[S@@](C)=O, C9H17NO2S**

30
C=C[C@@H](OC/C=C/N(C)C)[S@@](C)=O
C -0.880 -1.680 2.377
H 0.979 1.292 -1.747
C 3.088 -2.043 2.305
C 0.230 -0.961 2.214
H -1.574 1.243 -0.040
H -1.381 -1.730 3.333
H -3.683 1.181 -2.839
H 2.424 -2.213 3.149
C 0.352 1.309 -0.866
H -0.252 0.404 -3.393
H -1.759 0.919 -4.156
H -0.627 2.132 -3.523
S 2.174 -2.354 0.791
C 1.028 1.384 0.458
C -0.987 1.216 -0.952
H -3.529 1.465 -1.104
H 1.766 2.183 0.489
C -1.056 1.136 -3.355
O 1.381 -3.586 1.013
H 3.464 -1.022 2.284
H 0.292 1.559 1.249
O 1.792 0.205 0.775
C 0.996 -0.938 0.939
H 3.910 -2.754 2.326
H -3.036 2.724 -2.250
H -1.299 -2.251 1.559
H 0.662 -0.405 3.039
N -1.744 1.046 -2.089
C -3.065 1.642 -2.071
H 0.333 -1.102 0.083

Rotational constants (GHz): 1.208, 0.314, 0.306

**C=C[C@@H](OC/C=C\N(C)C)[S@@](C)=O, C9H17NO2S**

30
C=C[C@@H](OC/C=C\N(C)C)[S@@](C)=O
O 1.893 -0.027 -0.846
C 1.139 0.924 1.249
H -0.609 -3.127 -2.454
C -1.585 1.981 0.363
H -1.822 -2.030 -3.160
H -2.654 2.178 0.313
H 2.308 1.840 -0.276
C -0.008 0.992 1.960
H -1.601 -2.063 -1.393
H -1.325 1.346 -0.479
C 0.937 -1.035 -0.921
N -1.302 1.331 1.628
H 0.626 1.614 -0.751
H 0.887 -3.220 -0.679
H -3.156 1.740 2.485
S 0.092 -0.831 -2.555
H -1.891 2.894 2.941
H 1.986 0.560 1.818
H 3.555 -1.770 -1.073
C 2.874 -2.596 -0.934
O -0.697 0.427 -2.454
H 0.147 -0.907 -0.171
C 1.563 -2.388 -0.831
C 1.445 1.184 -0.188
C -2.101 1.838 2.729
H -1.900 1.260 3.628
H -1.053 2.936 0.269
H 0.073 0.706 3.002
C -1.102 -2.163 -2.356
H 3.281 -3.594 -0.865

Rotational constants (GHz): 0.973, 0.440, 0.367

**C=C[C@@H](OC/C=C/N(C)C)c1ccc(OC)cc1, C15H21NO2**

39
C=C[C@@H](OC/C=C/N(C)C)c1ccc(OC)cc1
H -1.621 0.680 -1.368
H 0.359 -2.818 1.503
H 0.272 -5.104 1.372
H 1.185 -0.604 0.837
C -0.451 -3.273 -0.445
H -1.149 -3.437 -2.457
C -0.630 -2.805 -1.750
H -1.273 -4.365 1.861
H -0.674 4.299 3.064
C -0.766 1.729 3.171
C 3.465 0.888 -2.120
H -1.066 2.210 4.101
C 0.513 -0.749 -1.186
C 0.680 -1.224 0.105
H 2.083 -0.003 -3.430
H 0.317 1.551 3.206
H 1.324 1.153 -0.684
H -1.252 -5.987 1.136
O -0.962 -4.506 -0.186
H -1.737 2.149 -2.346
H 3.636 1.369 -1.166
C -0.915 2.429 -0.384
H -0.536 3.436 -0.499
C 2.250 0.474 -2.471
H -1.534 0.886 0.890
C -1.119 1.620 -1.622
C 0.209 -2.481 0.489
H -1.270 0.768 3.100
C -0.787 -5.007 1.124
C -0.577 3.883 2.064
H 4.317 0.756 -2.771
O 0.091 1.353 -2.335
C -1.196 1.915 0.825
C -0.151 -1.560 -2.112
C 1.046 0.607 -1.592
H 0.485 3.879 1.784
H -0.305 -1.196 -3.120
N -1.151 2.559 2.047
H -1.112 4.525 1.367

Rotational constants (GHz): 0.466, 0.264, 0.199

**C=C[C@@H](OC/C=C/N)B(O)O, C6H12BNO3**

23
C=C[C@@H](OC/C=C/N)B(O)O
C -1.277 0.475 -2.027
O 0.656 -1.379 0.116
H -0.517 1.241 -2.122
H 0.653 -2.593 1.798
H 2.538 0.455 0.798
C 1.251 2.087 0.530
H 0.233 2.450 0.476
H 2.046 2.811 0.422
H 0.301 -0.441 4.337
H -3.250 0.195 -2.419
H -1.687 -1.521 -1.503
H 1.144 -0.287 -1.576
H 0.797 -2.010 -1.777
N -2.568 0.921 -2.278
C 1.510 0.799 0.751
O 0.311 0.027 3.500
C 0.476 -1.099 -1.275
O 0.569 -2.161 2.655
C -0.931 -0.752 -1.623
C 0.458 -0.244 0.971
B 0.451 -0.824 2.451
H -2.641 1.645 -2.972
H -0.523 0.205 0.767

Rotational constants (GHz): 1.525, 0.601, 0.539

**C=C[C@@H](OC/C=C\N)B(O)O, C6H12BNO3**

23
C=C[C@@H](OC/C=C\N)B(O)O
O -2.408 -0.298 -2.344
C 2.507 -0.651 0.385
H 0.147 -1.013 2.679
B -2.087 -0.786 -1.118
C 1.551 -1.268 1.097
N 2.525 0.674 -0.020
O -0.848 -0.822 0.950
H 0.046 -0.322 -0.861
H -0.579 3.327 -0.656
H 1.652 -2.334 1.241
+++

== Reply ==
H -1.601 -2.063 -1.393
H -1.325 1.346 -0.479
C 0.937 -1.035 -0.921
N -1.302 1.331 1.628
H 0.626 1.614 -0.751
H 0.887 -3.220 -0.679
H -3.156 1.740 2.485
S 0.092 -0.831 -2.555
H -1.891 2.894 2.941
H 1.986 0.560 1.818
H 3.555 -1.770 -1.073
C 2.874 -2.596 -0.934
O -0.697 0.427 -2.454
H 0.147 -0.907 -0.171
C 1.563 -2.388 -0.831
C 1.445 1.184 -0.188
C -2.101 1.838 2.729
H -1.900 1.260 3.628
H -1.053 2.936 0.269
H 0.073 0.706 3.002
C -1.102 -2.163 -2.356
H 3.281 -3.594 -0.865

Rotational constants (GHz): 0.973, 0.440, 0.367

**C=C[C@@H](OC/C=C/N(C)C)c1ccc(OC)cc1, C15H21NO2**

39
C=C[C@@H](OC/C=C/N(C)C)c1ccc(OC)cc1
H -1.621 0.680 -1.368
H 0.359 -2.818 1.503
H 0.272 -5.104 1.372
H 1.185 -0.604 0.837
C -0.451 -3.273 -0.445
H -1.149 -3.437 -2.457
C -0.630 -2.805 -1.750
H -1.273 -4.365 1.861
H -0.674 4.299 3.064
C -0.766 1.729 3.171
C 3.465 0.888 -2.120
H -1.066 2.210 4.101
C 0.513 -0.749 -1.186
C 0.680 -1.224 0.105
H 2.083 -0.003 -3.430
H 0.317 1.551 3.206
H 1.324 1.153 -0.684
H -1.252 -5.987 1.136
O -0.962 -4.506 -0.186
H -1.737 2.149 -2.346
H 3.636 1.369 -1.166
C -0.915 2.429 -0.384
H -0.536 3.436 -0.499
C 2.250 0.474 -2.471
H -1.534 0.886 0.890
C -1.119 1.620 -1.622
C 0.209 -2.481 0.489
H -1.270 0.768 3.100
C -0.787 -5.007 1.124
C -0.577 3.883 2.064
H 4.317 0.756 -2.771
O 0.091 1.353 -2.335
C -1.196 1.915 0.825
C -0.151 -1.560 -2.112
C 1.046 0.607 -1.592
H 0.485 3.879 1.784
H -0.305 -1.196 -3.120
N -1.151 2.559 2.047
H -1.112 4.525 1.367

Rotational constants (GHz): 0.466, 0.264, 0.199

**C=C[C@@H](OC/C=C/N)B(O)O, C6H12BNO3**

23
C=C[C@@H](OC/C=C/N)B(O)O
C -1.277 0.475 -2.027
O 0.656 -1.379 0.116
H -0.517 1.241 -2.122
H 0.653 -2.593 1.798
H 2.538 0.455 0.798
C 1.251 2.087 0.530
H 0.233 2.450 0.476
H 2.046 2.811 0.422
H 0.301 -0.441 4.337
H -3.250 0.195 -2.419
H -1.687 -1.521 -1.503
H 1.144 -0.287 -1.576
H 0.797 -2.010 -1.777
N -2.568 0.921 -2.278
C 1.510 0.799 0.751
O 0.311 0.027 3.500
C 0.476 -1.099 -1.275
O 0.569 -2.161 2.655
C -0.931 -0.752 -1.623
C 0.458 -0.244 0.971
B 0.451 -0.824 2.451
H -2.641 1.645 -2.972
H -0.523 0.205 0.767

Rotational constants (GHz): 1.525, 0.601, 0.539

**C=C[C@@H](OC/C=C\N)B(O)O, C6H12BNO3**

23
C=C[C@@H](OC/C=C\N)B(O)O
O -2.408 -0.298 -2.344
C 2.507 -0.651 0.385
H 0.147 -1.013 2.679
B -2.087 -0.786 -1.118
C 1.551 -1.268 1.097
N 2.525 0.674 -0.020
O -0.848 -0.822 0.950
H 0.046 -0.322 -0.861
H -0.579 3.327 -0.656
H 1.652 -2.334 1.241